Part 29 (1/2)
x.x.xIX Mongst them he picked out these words at last, Writ in the Syriac tongue, which well he could, ”Oh hardy knight, who through these woods hast pa.s.sed: Where Death his palace and his court doth hold!
Oh trouble not these souls in quiet placed, Oh be not cruel as thy heart is bold, Pardon these ghosts deprived of heavenly light, With spirits dead why should men living fight?”
XL This found he graven in the tender rind, And while he mused on this uncouth writ, Him thought he heard the softly whistling wind His blasts amid the leaves and branches knit And frame a sound like speech of human kind, But full of sorrow grief and woe was it, Whereby his gentle thoughts all filled were With pity, sadness, grief, compa.s.sion, fear.
XLI He drew his sword at last, and gave the tree A mighty blow, that made a gaping wound, Out of the rift red streams he trickling see That all bebled the verdant plain around, His hair start up, yet once again stroke he, He nould give over till the end he found Of this adventure, when with plaint and moan, As from some hollow grave, he heard one groan.
XLII ”Enough, enough!” the voice lamenting said, ”Tancred, thou hast me hurt, thou didst me drive Out of the body of a n.o.ble maid Who with me lived, whom late I kept on live, And now within this woful cypress laid, My tender rind thy weapon sharp doth rive, Cruel, is't not enough thy foes to kill, But in their graves wilt thou torment them still?
XLIII ”I was Clorinda, now imprisoned here, Yet not alone within this plant I dwell, For every Pagan lord and Christian peer, Before the city's walls last day that fell, In bodies new or graves I wot not clear, But here they are confined by magic's spell, So that each tree hath life, and sense each bough, A murderer if thou cut one twist art thou.”
XLIV As the sick man that in his sleep doth see Some ugly dragon, or some chimera new, Though he suspect, or half persuaded be, It is an idle dream, no monster true, Yet still he fears, he quakes, and strives to flee, So fearful is that wondrous form to view; So feared the knight, yet he both knew and thought All were illusions false by witchcraft wrought:
XLV But cold and trembling waxed his frozen heart, Such strange effects, such pa.s.sions it torment, Out of his feeble hand his weapon start, Himself out of his wits nigh, after went: Wounded he saw, he thought, for pain and smart, His lady weep, complain, mourn, and lament, Nor could he suffer her dear blood to see, Or hear her sighs that deep far fetched be.
XLVI Thus his fierce heart which death had scorned oft, Whom no strange shape or monster could dismay, With feigned shows of tender love made soft, A spirit false did with vain plaints betray; A whirling wind his sword heaved up aloft, And through the forest bare it quite away.
O'ercome retired the prince, and as he came, His sword he found, and repossessed the same,
XLVII Yet nould return, he had no mind to try His courage further in those forests green; But when to G.o.dfrey's tent he proached nigh, His spirits waked, his thoughts composed been, ”My Lord.” quoth he, ”a witness true am I Of wonders strange, believe it scant though seen, What of the fire, the shades, the dreadful sound You heard, all true by proof myself have found;
XLVIII ”A burning fire, so are those deserts charmed, Built like a battled wall to heaven was reared; Whereon with darts and dreadful weapons armed, Of monsters foul mis-shaped whole bands appeared; But through them all I pa.s.sed, unhurt, unharmed, No flame or threatened blow I felt or feared, Then rain and night I found, but straight again To day, the night, to suns.h.i.+ne turned the rain.
XLIX ”What would you more? each tree through all that wood Hath sense, hath life, hath speech, like human kind, I heard their words as in that grove I stood, That mournful voice still, still I bear in mind: And, as they were of flesh, the purple blood At every blow streams from the wounded rind; No, no, not I, nor any else, I trow, Hath power to cut one leaf, one branch, one bough.”
L While thus he said, the Christian's n.o.ble guide Felt uncouth strife in his contentious thought, He thought, what if himself in perzon tried Those witchcrafts strange, and bring those charms to naught, For such he deemed them, or elsewhere provide For timber easier got though further sought, But from his study he at last abraid, Called by the hermit old that to him said:
LI ”Leave off thy hardy thought, another's hands Of these her plants the wood dispoilen shall, Now, now the fatal s.h.i.+p of conquest lands, Her sails are struck, her silver anchors fall, Our champion broken hath his worthless bands, And looseth from the soil which held him thrall, The time draws nigh when our proud foes in field Shall slaughtered lie, and Sion's fort shall yield.”
Polymorphs of La2TeO6 (calculated, ±1.4 kcal/mol)

A) R-3, 126.5 Å³ per formula unit, energy above the lowest 18.6 kcal/mol; a = 5.796 Å, c = 13.041 Å
   La: 12 O at 2.40–3.41 Å
   Te: 6 O at 1.91 Å
   O: 1 Te at 1.91 Å, 4 La at 2.40–3.41 Å

B) P2_12_12_1, 133.9 Å³ per formula unit, energy above the lowest 0.0 kcal/mol; a = 5.503 Å, b = 9.420 Å, c = 10.330 Å
   La: 7 to 9 O at 2.37–3.34 Å
   Te: 6 O at 1.90–1.95 Å
   O: 1 Te at 1.90–1.95 Å, 2 to 3 La at 2.37–3.34 Å

-----

# Solid-state reactions, energies at 0 K (calculated)

CaS + CdI2 -> CaI2 + CdS
Formation energies (eV): CaS −4.93; CdI2 −2.13; CaI2 −5.57; CdS −1.60.
ΔE = 1×(−5.57) + 1×(−1.60) − 1×(−4.93) − 1×(−2.13) = −0.11 ± 0.11 eV

2 Sc2Te3 + 3 ZrCl4 -> 4 ScCl3 + 3 ZrTe2
Formation energies (eV): Sc2Te3 −7.156; ZrCl4 −10.244; ScCl3 −9.856; ZrTe2 −3.079.
ΔE = 4×(−9.856) + 3×(−3.079) − 2×(−7.156) − 3×(−10.244) ≈ −3.62 ± 0.8 eV

2 Na3N + 3 CaCl2 -> 6 NaCl + Ca3N2
Formation energies (eV): Na3N 0.818; CaCl2 −8.300; NaCl −4.278; Ca3N2 −4.216.
ΔE = 6×(−4.278) + 1×(−4.216) − 2×(0.818) − 3×(−8.300) ≈ −6.62 ± 0.6 eV

SrBr2 + BaF2 -> SrF2 + BaBr2
Formation energies (eV): SrBr2 −7.359; BaF2 −12.581; SrF2 −12.767; BaBr2 −7.747.
ΔE = 1×(−12.767) + 1×(−7.747) − 1×(−7.359) − 1×(−12.581) ≈ −0.57 ± 0.04 eV

KCl + CsBr -> KBr + CsCl
Formation energies (eV): KCl −4.528; CsBr −4.146; KBr −4.010; CsCl −4.601.
ΔE = 1×(−4.010) + 1×(−4.601) − 1×(−4.528) − 1×(−4.146) ≈ 0.06 ± 0.03 eV

2 NaI + Cs2O -> Na2O + 2 CsI
Formation energies (eV): NaI −3.005; Cs2O −3.516; Na2O −4.291; CsI −3.609.
ΔE = 1×(−4.291) + 2×(−3.609) − 2×(−3.005) − 1×(−3.516) ≈ −1.98 ± 0.12 eV

-----

## Crystal structure (calculated, machine-learned potential, ±0.7 kcal/mol per atom)

Rb2BeNi2F14
Space group P1 (No. 1), 38 atoms in the conventional cell
Cell: a = 5.957 Å, b = 8.442 Å, c = 12.680 Å, α = 90.01 °, β = 90.00 °, γ = 91.93 °
Rb ×1; neighbours 9 F at 2.76–3.06 Å
Rb ×1; neighbours 12 F at 2.75–3.51 Å
Rb ×1; neighbours 9 F at 2.76–3.06 Å
Rb ×1; neighbours 12 F at 2.75–3.51 Å
Be ×1; neighbours 5 F at 1.57–1.68 Å
Be ×1; neighbours 5 F at 1.57–1.68 Å
Ni ×1; neighbours 4 F at 1.75–1.86 Å
Ni ×1; neighbours 4 F at 1.77–1.79 Å
Ni ×1; neighbours 4 F at 1.75–1.86 Å
Ni ×1; neighbours 4 F at 1.77–1.80 Å
F ×1; neighbours 1 Ni at 1.76 Å, 2 Rb at 2.77–2.96 Å
F ×1; neighbours 1 Ni at 1.77 Å, 2 Rb at 2.75–2.89 Å
F ×1; neighbours 1 Ni at 1.76 Å, 2 Rb at 2.76–2.96 Å
F ×1; neighbours 1 Ni at 1.77 Å, 2 Rb at 2.75–2.88 Å
F ×1; neighbours 1 Ni at 1.79 Å, 2 Rb at 2.97–3.00 Å
F ×1; neighbours 1 Ni at 1.76 Å, 2 Rb at 3.05–3.35 Å
F ×1; neighbours 1 Ni at 1.79 Å, 2 Rb at 2.97–3.00 Å
F ×1; neighbours 1 Ni at 1.76 Å, 2 Rb at 3.05–3.35 Å
F ×1; neighbours 1 Be at 1.58 Å, 2 Rb at 2.87–3.00 Å
F ×1; neighbours 1 Be at 1.57 Å, 2 Rb at 3.01–3.06 Å
F ×1; neighbours 1 Be at 1.58 Å, 2 Rb at 2.87–3.00 Å
F ×1; neighbours 1 Be at 1.57 Å, 2 Rb at 3.01–3.06 Å
F ×1; neighbours 1 Ni at 1.86 Å, 1 Rb at 2.92 Å
F ×1; neighbours 1 Ni at 1.79 Å, 1 Rb at 3.51 Å
F ×1; neighbours 1 Ni at 1.86 Å, 1 Rb at 2.92 Å
F ×1; neighbours 1 Ni at 1.80 Å, 1 Rb at 3.51 Å
F ×1; neighbours 1 Be at 1.67 Å, 1 Rb at 2.85 Å
F ×1; neighbours 1 Be at 1.68 Å, 1 Rb at 2.97 Å
F ×1; neighbours 1 Be at 1.67 Å, 1 Rb at 2.85 Å
F ×1; neighbours 1 Be at 1.68 Å, 1 Rb at 2.97 Å
F ×1; neighbours 1 Be at 1.63 Å
F ×1; neighbours 1 Rb at 3.09 Å
F ×1; neighbours 1 Be at 1.63 Å
F ×1; neighbours 1 Rb at 3.09 Å
F ×1; neighbours 1 Ni at 1.75 Å, 2 Rb at 2.80–3.09 Å
F ×1; neighbours 1 Ni at 1.77 Å, 2 Rb at 2.76–3.07 Å
LII This said, his visage shone with beams divine, And more than mortal was his voice's sound, G.o.dfredo's thought to other acts incline, His working brain was never idle found.
But in the Crab now did bright t.i.tan s.h.i.+ne, And scorched with scalding beams the parched ground, And made unfit for toil or warlike feat His soldiers, weak with labor, faint with sweat:
LIII The planets mild their lamps benign quenched out, And cruel stars in heaven did signorize, Whose influence cast fiery flames about And hot impressions through the earth and skies, The growing heat still gathered deeper rout, The noisome warmth through lands and kingdoms flies, A harmful night a hurtful day succeeds, And worse than both next morn her light outspreads.
LIV When Phoebus rose he left his golden weed, And donned a gite in deepest purple dyed, His sanguine beams about his forehead spread, A sad presage of ill that should betide, With vermeil drops at even his tresses bleed, Foreshows of future heat, from the ocean wide When next he rose, and thus increased still Their present harms with dread of future ill,
LV While thus he bent gainst earth his scorching rays, He burnt the flowers, burnt his Clytie dear, The leaves grew wan upon the withered sprays, The gra.s.s and growing herbs all parched were, Earth cleft in rifts, in floods their streams decays, The barren clouds with lightning bright appear, And mankind feared lest Climenes' child again Had driven awry his sire's ill-guided wain.
LVI As from a furnace flew the smoke to skies, Such smoke as that when d.a.m.ned Sodom brent, Within his caves sweet Zephyr silent lies, Still was the air, the rack nor came nor went, But o'er the lands with lukewarm breathing flies The southern wind, from sunburnt Afric sent, Which thick and warm his interrupted blasts Upon their bosoms, throats, and faces casts.
LVII Nor yet more comfort brought the gloomy night, In her thick shades was burning heat uprolled, Her sable mantle was embroidered bright With blazing stars and gliding fires for gold, Nor to refresh, sad earth, thy thirsty sprite, The n.i.g.g.ard moon let fall her May dews cold, And dried up the vital moisture was, In trees, in plants, in herbs, in flowers, in gra.s.s.
LVIII Sleep to his quiet dales exiled fled From these unquiet nights, and oft in vain The soldiers restless sought the G.o.d in bed, But most for thirst they mourned and most complain; For Juda's tyrant had strong poison shed, Poison that breeds more woe and deadly pain, Than Acheron or Stygian waters bring, In every fountain, cistern, well and spring:
LIX And little Siloe that his store bestows Of purest crystal on the Christian bands, The pebbles naked in his channel shows And scantly glides above the scorched sands, Nor Po in May when o'er his banks he flows, Nor Ganges, waterer of the Indian lands, Nor seven-mouthed Nile that yields all Egypt drink, To quench their thirst the men sufficient think.
LX He that the gliding rivers erst had seen Adown their verdant channels gently rolled, Or falling streams which to the valleys green Distilled from tops of Alpine mountains cold, Those he desired in vain, new torments been, Augmented thus with wish of comforts old, Those waters cool he drank in vain conceit, Which more increased his thirst, increased his heat.
LXI The st.u.r.dy bodies of the warriors strong, Whom neither marching far, nor tedious way, Nor weighty arms which on their shoulders hung, Could weary make, nor death itself dismay; Now weak and feeble cast their limbs along, Unwieldly burdens, on the burned clay, And in each vein a smouldering fire there dwelt, Which dried their flesh and solid bones did melt.
LXII Languished the steed late fierce, and proffered gra.s.s, His fodder erst, despised and from him cast, Each step he stumbled, and which lofty was And high advanced before now fell his crest, His conquests gotten all forgotten pa.s.s, Nor with desire of glory swelled his breast, The spoils won from his foe, his late rewards, He now neglects, despiseth, naught regards.
LXIII Languished the faithful dog, and wonted care Of his dear lord and cabin both forgot, Panting he laid, and gathered fresher air To cool the burning in his entrails hot: But breathing, which wise nature did prepare To suage the stomach's heat, now booted not, For little ease, alas, small help, they win That breathe forth air and scalding fire suck in.